Regional Workforce Center
The piece is interrupted here by a table of results:
/*
**Calculated conformers (gas phase, atoms numbered as in the SMILES, hydrogens last, ±0.4 kJ/mol)**

**CC(=O)CN(C)c1cc2c(n1CN)CSCS2**

conformer: shape | energy above the lowest (kJ/mol)
1: C1-C2-C4-N5 165°; C2-C4-N5-C6 168°; C4-N5-C7-C8 -47°; C10-N11-C12-N13 64°; N11-C12-N13-H29 -171°; hydrogen bond N13-H···O3 2.19 Å | 0.0
2: C1-C2-C4-N5 180°; C2-C4-N5-C6 -77°; C4-N5-C7-C8 109°; C10-N11-C12-N13 90°; N11-C12-N13-H29 64° | 4.6
3: C1-C2-C4-N5 178°; C2-C4-N5-C6 74°; C4-N5-C7-C8 -31°; C10-N11-C12-N13 97°; N11-C12-N13-H29 65° | 5.8
4: C1-C2-C4-N5 96°; C2-C4-N5-C6 67°; C4-N5-C7-C8 107°; C10-N11-C12-N13 80°; N11-C12-N13-H29 62° | 6.3
5: C1-C2-C4-N5 -177°; C2-C4-N5-C6 -90°; C4-N5-C7-C8 108°; C10-N11-C12-N13 -97°; N11-C12-N13-H29 -171° | 7.3

**NC(=O)CC(=O)OC[N+](=O)[O-]**

1: H12-N1-C2-O3 -6°; N1-C2-C4-C5 -31°; C2-C4-C5-O6 28°; C4-C5-O7-C8 -173°; C5-O7-C8-N9 77°; hydrogen bond N1-H···O6 2.03 Å | 0.0
2: H12-N1-C2-O3 179°; N1-C2-C4-C5 -12°; C2-C4-C5-O6 -99°; C4-C5-O7-C8 -179°; C5-O7-C8-N9 81°; hydrogen bond N1-H···O10 2.05 Å | 0.5
3: H12-N1-C2-O3 -175°; N1-C2-C4-C5 -9°; C2-C4-C5-O6 7°; C4-C5-O7-C8 176°; C5-O7-C8-N9 -78°; hydrogen bond N1-H···O6 1.99 Å | 1.4

**CSCOC(=O)OCCc1ccccc1**

1: C1-S2-C3-O4 69°; S2-C3-O4-C5 83°; C3-O4-C5-O6 7°; O4-C5-O7-C8 -179°; C5-O7-C8-C9 -178° | 0.0
2: C1-S2-C3-O4 -69°; S2-C3-O4-C5 173°; C3-O4-C5-O6 4°; O4-C5-O7-C8 170°; C5-O7-C8-C9 -98° | 1.2
3: C1-S2-C3-O4 -83°; S2-C3-O4-C5 95°; C3-O4-C5-O6 1°; O4-C5-O7-C8 -179°; C5-O7-C8-C9 -178° | 1.9
4: C1-S2-C3-O4 68°; S2-C3-O4-C5 177°; C3-O4-C5-O6 -2°; O4-C5-O7-C8 179°; C5-O7-C8-C9 -82° | 2.3
5: C1-S2-C3-O4 68°; S2-C3-O4-C5 180°; C3-O4-C5-O6 -2°; O4-C5-O7-C8 -179°; C5-O7-C8-C9 80° | 2.4

**C=C[C@@H](O)[C@@H]1CO1**

1: C1-C2-C3-O4 -3°; C2-C3-O4-H12 165°; C2-C3-C5-C6 -89°; hydrogen bond O4-H···O7 2.20 Å | 0.0
2: C1-C2-C3-O4 129°; C2-C3-O4-H12 162°; C2-C3-C5-C6 -86°; hydrogen bond O4-H···O7 2.17 Å | 0.0
3: C1-C2-C3-O4 -126°; C2-C3-O4-H12 171°; C2-C3-C5-C6 -89°; hydrogen bond O4-H···O7 2.21 Å | 5.1
4: C1-C2-C3-O4 116°; C2-C3-O4-H12 68°; C2-C3-C5-C6 18° | 8.3
5: C1-C2-C3-O4 -7°; C2-C3-O4-H12 -54°; C2-C3-C5-C6 141° | 8.7

**C=C[C@@H](O)[C@H]1CO1**

1: C1-C2-C3-O4 2°; C2-C3-O4-H12 78°; C2-C3-C5-C6 -156°; hydrogen bond O4-H···O7 2.21 Å | 0.0
2: C1-C2-C3-O4 121°; C2-C3-O4-H12 78°; C2-C3-C5-C6 -153°; hydrogen bond O4-H···O7 2.20 Å | 1.2
3: C1-C2-C3-O4 -4°; C2-C3-O4-H12 177°; C2-C3-C5-C6 99° | 1.3
4: C1-C2-C3-O4 -116°; C2-C3-O4-H12 67°; C2-C3-C5-C6 -149° | 1.5
5: C1-C2-C3-O4 129°; C2-C3-O4-H12 173°; C2-C3-C5-C6 105° | 3.3

**COC/C(C)=C/[N+](=O)[O-]**

1: C1-O2-C3-C4 179°; O2-C3-C4-C5 180°; C4-C6-N7-O8 177° | 0.0
2: C1-O2-C3-C4 -84°; O2-C3-C4-C5 173°; C4-C6-N7-O8 167° | 3.2
3: C1-O2-C3-C4 69°; O2-C3-C4-C5 52°; C4-C6-N7-O8 159° | 4.2
4: C1-O2-C3-C4 -176°; O2-C3-C4-C5 54°; C4-C6-N7-O8 161° | 5.9

* * *

Conformers of NC[C@H](CO)c1ccc(Cl)cc1, calculated (gas phase, atoms numbered as in the SMILES, hydrogens last, machine-learned potential, ±0.1 kcal/mol):

conformer: shape, relative energy (kcal/mol)
1: H13-N1-C2-C3 -72°; N1-C2-C3-C4 -61°; C2-C3-C4-O5 68°; C3-C4-O5-H20 -48°; C2-C3-C6-C7 63°; hydrogen bond O5-H···N1 1.97 Å, 0.00
2: H13-N1-C2-C3 -64°; N1-C2-C3-C4 -174°; C2-C3-C4-O5 176°; C3-C4-O5-H20 58°; C2-C3-C6-C7 61°, 1.87
3: H13-N1-C2-C3 59°; N1-C2-C3-C4 -178°; C2-C3-C4-O5 174°; C3-C4-O5-H20 58°; C2-C3-C6-C7 56°, 1.99
4: H13-N1-C2-C3 -176°; N1-C2-C3-C4 48°; C2-C3-C4-O5 42°; C3-C4-O5-H20 -74°; C2-C3-C6-C7 -99°, 2.06
*/
(end of the data)
After many years of envisioning a facility to improve workforce training in our region, Build Pagosa is finalizing project plans. In January 2024, Build Pagosa (BP) hosted a full day ‘Design Charrette’ facilitated by the CSU Institute for the Built Environment which was attended by over 50 community stakeholders including industry and NGO leaders, local government, school administrators, students, and more. That event crystallized the need for additional CTE space to serve our community. We have partnered with the Archuleta School District on the plan for a new facility, adjacent to Pagosa Springs High School. As a volunteer-led nonprofit working on this goal since 2017, BP has raised over $2,300,000 (as of Dec. 2024) towards what will be our “Regional Workforce Center” (RWC).
Pagosa Springs High School CTE students will be the primary beneficiaries of the space during the school day, with significant expansion to their building trades, woodshop, health sciences, and other programs. The space has been designed to be flexible enough to respond to changing industry and student demand over time. Some CTE teachers are currently teaching across numerous classrooms by using a ‘cart’, and education leaders at the district agree that having dedicated space will result in improved learning outcomes for students.
<<<
Bond lengths and angles of O=C1C[C@@H](C(F)(F)F)CCN1, computed (isolated molecules, atoms numbered as in the SMILES, hydrogens last):

bond     length (Å)
O1=C2    1.217
C2-C3    1.515
C3-C4    1.524
C4-C5    1.508
C5-F6    1.340
C5-F7    1.337
C5-F8    1.339
C4-C9    1.522
C9-C10   1.516
C10-N11  1.453
N11-C2   1.362

angle      value (degrees)
O1-C2-C3   121.1
O1-C2-N11  121.7
C3-C2-N11  117.1
C2-C3-C4   113.7
C3-C4-C5   111.0
C3-C4-C9   109.7
C5-C4-C9   111.6
C4-C5-F6   111.4
C4-C5-F7   111.6
C4-C5-F8   112.1
F6-C5-F7   107.1
F6-C5-F8   107.0
F7-C5-F8   107.2
C4-C9-C10  108.9
>>>
Beyond PSHS students, adult learners will also utilize the space through partnership with the community college system, local hospital, electric utility, and other providers, with an emphasis on programs that lead to stackable credentials and increased wages. In addition to the teaching space, the RWC will amplify the impact of our community’s education, industry, and other partners by providing a singular space in our community for various programs to keep abreast of each others’ offering and find opportunities to collaborate and support each other.
What follows is calculated results that someone left in the page.
+++
Calculated effects of one substituent (gas phase, 298.15 K, machine-learned potential, ±0.5 kcal/mol)

Bond dissociation enthalpy:

substituent	molecule	product	bond dissociation enthalpy (kcal/mol)
methyl	CCC(C)CCl	[CH2]C(CC)CCl + [H]	102.2
aminomethyl	CC(CCl)CCN	[CH2]C(CCl)CCN + [H]	102.1
methoxy	COCC(C)CCl	[CH2]C(CCl)COC + [H]	102.2
trifluoromethyl	CC(CCl)CC(F)(F)F	[CH2]C(CCl)CC(F)(F)F + [H]	102.2
ethynyl	C#CCC(C)CCl	C#CCC([CH2])CCl + [H]	102.0
methoxycarbonyl	COC(=O)CC(C)CCl	[CH2]C(CCl)CC(=O)OC + [H]	102.3
mercapto	CC(CS)CCl	[CH2]C(CS)CCl + [H]	102.1
vinyl	C=CCC(C)CCl	[CH2]C(CCl)CC=C + [H]	102.1
cyano	CC(CCl)CC#N	[CH2]C(CCl)CC#N + [H]	102.3
carbamoyl	CC(CCl)CC(N)=O	[CH2]C(CCl)CC(N)=O + [H]	102.2
hydroxymethyl	CC(CCl)CCO	[CH2]C(CCl)CCO + [H]	102.3
isopropyl	CC(C)CC(C)CCl	[CH2]C(CCl)CC(C)C + [H]	102.2

Proton affinity:

substituent	molecule	product	proton affinity (kcal/mol)
benzyl	CC(O)CCc1ccccc1	CC([OH2+])CCc1ccccc1	203.0
methylthio	CSCC(C)O	CSCC(C)[OH2+]	197.7
fluoro	CC(O)CF	CC([OH2+])CF	185.2
tert-butyl	CC(O)CC(C)(C)C	CC([OH2+])CC(C)(C)C	196.6
hydroxy	CC(O)CO	CC([OH2+])CO	195.3
bromo	CC(O)CBr	CC([OH2+])CBr	187.5
trifluoromethyl	CC(O)CC(F)(F)F	CC([OH2+])CC(F)(F)F	185.4
H	CC(C)O	CC(C)[OH2+]	190.0
vinyl	C=CCC(C)O	C=CCC(C)[OH2+]	195.1
mercapto	CC(O)CS	CC([OH2+])CS	192.9
isopropyl	CC(C)CC(C)O	CC(C)CC(C)[OH2+]	194.4
cyano	CC(O)CC#N	CC([OH2+])CC#N	181.0

substituent	molecule	product	proton affinity (kcal/mol)
isopropenyl	C=C(C)C(=O)C(=O)O	C=C(C)C(=[OH+])C(=O)O	190.4
formyl	O=CC(=O)C(=O)O	O=CC(=[OH+])C(=O)O	170.3
acetyl	CC(=O)C(=O)C(=O)O	CC(=O)C(=[OH+])C(=O)O	177.1
fluoromethyl	O=C(O)C(=O)CF	O=C(O)C(=[OH+])CF	175.3
trifluoromethyl	O=C(O)C(=O)C(F)(F)F	O=C(O)C(=[OH+])C(F)(F)F	162.4
4-fluorophenyl	O=C(O)C(=O)c1ccc(F)cc1	O=C(O)C(=[OH+])c1ccc(F)cc1	196.9
methylthio	CSC(=O)C(=O)O	CSC(=[OH+])C(=O)O	192.8
4-cyanophenyl	N#Cc1ccc(C(=O)C(=O)O)cc1	N#Cc1ccc(C(=[OH+])C(=O)O)cc1	189.2
H	O=CC(=O)O	O=C(O)C=[OH+]	170.9
benzyl	O=C(O)C(=O)Cc1ccccc1	O=C(O)C(=[OH+])Cc1ccccc1	191.4

* * *

**Computed interaction energies of CC1OCCO1 and formaldehyde, C=O, O···C (isolated molecules, molecules kept rigid in the shapes that they have in contact, zero with the same shapes far apart, ±0.1 kcal/mol)**

| distance (Å) | interaction energy (kcal/mol) |
| --- | --- |
| 2.31 | -2.0 |
| 2.51 | -3.9 |
| 2.71 | -4.4 |
| 2.91 | -4.1 |
| 3.11 | -3.6 |
| 3.41 | -2.8 |
| 3.71 | -2.0 |
| 4.21 | -1.2 |
| 4.71 | -0.8 |
| 5.71 | -0.4 |
| 6.71 | -0.2 |
| 8.71 | -0.1 |

* * *

Isomers (calculated, isolated molecules, 298.15 K, ±1.1 kJ/mol)

C2H3BrF2

isomer: relative enthalpy (kJ/mol)
FC[C@H](F)Br: 36
FC(F)CBr: 0

C16H30O3Si

COC[Si](C)(C)[C@]12CC[C@H]1OC[C@@H]1CCOCCC[C@@H]12: 17
COC[Si](C)(C)[C@]12CC[C@H]1OC[C@H]1CCOCCC[C@H]12: 10
COC[Si](C)(C)[C@]12CC[C@H]1OC[C@@H]1CCOCCC[C@H]12: 6
COC[Si](C)(C)[C@]12CC[C@H]1OC[C@H]1CCOCCC[C@@H]12: 0

C12H13NO4

COC(=O)[C@H]1COC(=O)[C@@H]1c1ccc(N)cc1: 0
COC(=O)[C@H]1COC(=O)[C@H]1c1ccc(N)cc1: 3

C8H12O3

CC(=O)CC(=O)/C=C/CCO: 0
CC(=O)CC(=O)/C=C\CCO: 11

C16H19FN4OS

O=C(Cn1nc2cnc(F)cc2n1)[C@H]1CC[C@@H]2CCSCC[C@H]21: 3
O=C(Cn1nc2cnc(F)cc2n1)[C@H]1CC[C@@H]2CCSCC[C@@H]21: 12
O=C(Cn1nc2cnc(F)cc2n1)[C@H]1CC[C@H]2CCSCC[C@H]21: 17
O=C(Cn1nc2cnc(F)cc2n1)[C@H]1CC[C@H]2CCSCC[C@@H]21: 0

C10H12S

C=C(C)/C(C)=C/c1cccs1: 0
C=C(C)/C(C)=C\c1cccs1: 10

C16H14FN

Fc1ccc(/C=C/[C@H]2C[C@H]2c2ccncc2)cc1: 4
Fc1ccc(/C=C\[C@H]2C[C@H]2c2ccncc2)cc1: 7
Fc1ccc(/C=C/[C@H]2C[C@@H]2c2ccncc2)cc1: 0
Fc1ccc(/C=C\[C@H]2C[C@@H]2c2ccncc2)cc1: 3

C8H11F3O2S
+++
The RWC will be built in phases, with Phase I inclusive of ~9,000 square feet of functional space, including dedicated facilities for building trades courses, in addition to flexible classroom space which can be used for other CTE and adult learning courses. Phase II of the project, which Build Pagosa intends to fundraise for alongside our partners, will expand this facility to include a large open space for exhibitions, job fairs, and delivering additional CTE curricula which require a larger area.
Build Pagosa expects to break ground on the RWC in early summer of 2025, with expected completion within 15-18 months. The total cost of the RWC project is expected to be approximately $4.8M with $1.7M already secured through in-kind contributions and $2.3M secured in grants, donations and fundraising events.
Making a Difference
About 290 students, or 60% of the PSHS population, will take 1 or more CTE courses in the 2024-25 academic year and there is a wait list each year due to space and budget constraints.
The summer internship program, in collaboration with PSCDC, has been a huge success! In 2022 it started with 23 interns, then in 2023 grew to 38 interns. In 2024, 67 young adults applied and 55 interns were placed with over 40 area employers. An additional 5 participated in 10 days of 10 hrs/day wildland firefighting training.Each year employers have hired available graduates directly from this internship program. It is a Win-Win!